'''
# Crystal structures (calculated, machine-learned potential, ±0.04 eV/atom)

Ag3AsO4
Space group R3c (No. 161), 48 atoms in the conventional cell
Cell: a = 8.620 Å, c = 10.627 Å
Ag ×18 at 0.5877 0.6750 0.4112; neighbours 4 O at 2.33–2.40 Å
As ×6 at 0.3333 0.6667 0.1656; neighbours 4 O at 1.69 Å
O ×18 at 0.1198 0.5561 0.2195; neighbours 1 As at 1.69 Å, 3 Ag at 2.33–2.40 Å
O ×6 at 0.3333 0.6667 0.0068; neighbours 1 As at 1.69 Å, 3 Ag at 2.38 Å
Volume 114.0 Å³ per formula unit, formation energy -0.826 eV/atom
Same arrangement of atoms: Ag3PO4

---

AgAsO3
Space group Pca2_1 (No. 29), 120 atoms in the conventional cell
Cell: a = 19.442 Å, b = 6.557 Å, c = 12.570 Å
Ag ×4 at 0.6125 0.5338 0.6372; neighbours 4 O at 2.23–2.63 Å
Ag ×4 at 0.0535 0.9976 0.5472; neighbours 4 O at 2.24–2.56 Å
Ag ×4 at 0.8654 0.1011 0.6274; neighbours 4 O at 2.23–2.69 Å
Ag ×4 at 0.9406 0.5001 0.8745; neighbours 4 O at 2.37–2.57 Å
Ag ×4 at 0.6990 0.5962 0.2111; neighbours 4 O at 2.28–2.52 Å
Ag ×4 at 0.1897 0.9370 0.3930; neighbours 5 O at 2.32–2.74 Å
As ×4 at 0.3751 0.2065 0.3823; neighbours 6 O at 1.77–1.84 Å
As ×4 at 0.2445 0.4563 0.4598; neighbours 4 O at 1.65–1.73 Å
As ×4 at 0.1241 0.7066 0.8813; neighbours 6 O at 1.79–1.83 Å
As ×4 at 0.4942 0.0345 0.8006; neighbours 4 O at 1.65–1.72 Å
As ×4 at 0.6960 0.0489 0.6958; neighbours 4 O at 1.65–1.73 Å
As ×4 at 0.9459 0.5407 0.5682; neighbours 4 O at 1.65–1.73 Å
O ×4 at 0.3619 0.1295 0.2431; neighbours 2 As at 1.73–1.84 Å, 1 Ag at 2.63 Å
O ×4 at 0.6098 0.5448 0.8311; neighbours 2 As at 1.78 Å, 1 Ag at 2.44 Å
O ×4 at 0.2764 0.0260 0.7179; neighbours 1 As at 1.66 Å, 3 Ag at 2.23–2.52 Å
O ×4 at 0.9681 0.8357 0.3681; neighbours 2 As at 1.72–1.84 Å
O ×4 at 0.8603 0.0429 0.4320; neighbours 2 As at 1.77 Å, 1 Ag at 2.49 Å
O ×4 at 0.2180 0.2522 0.8955; neighbours 2 As at 1.73–1.84 Å, 1 Ag at 2.74 Å
O ×4 at 0.3170 0.5470 0.8813; neighbours 1 As at 1.66 Å, 3 Ag at 2.36–2.57 Å
O ×4 at 0.0725 0.1098 0.3737; neighbours 1 As at 1.66 Å, 3 Ag at 2.33–2.57 Å
O ×4 at 0.0553 0.7775 0.7906; neighbours 2 As at 1.72–1.82 Å
O ×4 at 0.6713 0.1068 0.5743; neighbours 1 As at 1.65 Å, 2 Ag at 2.32–2.41 Å
O ×4 at 0.8088 0.3668 0.4760; neighbours 2 As at 1.72–1.83 Å
O ×4 at 0.8886 0.7189 0.5204; neighbours 2 As at 1.72–1.82 Å
O ×4 at 0.4184 0.5127 0.6890; neighbours 1 As at 1.65 Å, 2 Ag at 2.37–2.41 Å
O ×4 at 0.0246 0.9708 0.1772; neighbours 1 As at 1.65 Å, 2 Ag at 2.24–2.28 Å
O ×4 at 0.4387 0.6743 0.4887; neighbours 2 As at 1.73–1.83 Å, 1 Ag at 2.69 Å
O ×4 at 0.7799 0.6145 0.0801; neighbours 1 As at 1.65 Å, 2 Ag at 2.27 Å
O ×4 at 0.1866 0.7363 0.7744; neighbours 2 As at 1.73–1.82 Å
O ×4 at 0.5267 0.3845 0.5495; neighbours 1 As at 1.66 Å, 3 Ag at 2.23–2.56 Å
Volume 66.8 Å³ per formula unit, formation energy -1.088 eV/atom

---

Ag3AsO4
Space group P-43n (No. 218), 16 atoms in the conventional cell
Cell: a = 6.109 Å
Ag ×6 at 0.0000 0.5000 0.2500; neighbours 4 O at 2.36 Å
As ×2 at 0.5000 0.5000 0.5000; neighbours 4 O at 1.69 Å
O ×8 at 0.8400 0.8400 0.8400; neighbours 1 As at 1.69 Å, 3 Ag at 2.36 Å
Volume 114.0 Å³ per formula unit, formation energy -0.827 eV/atom
Same arrangement of atoms: Ag3PO4

---

AgAsO2
Space group C2 (No. 5), 16 atoms in the conventional cell
Cell: a = 9.404 Å, b = 4.460 Å, c = 6.758 Å, β = 112.00 °
Ag ×4 at 0.6157 0.9864 0.3232; neighbours 4 O at 2.32–2.61 Å, 1 As at 2.47 Å
As ×4 at 0.6657 0.9220 0.8315; neighbours 3 O at 1.69–1.80 Å, 1 Ag at 2.47 Å
O ×4 at 0.7732 0.9787 0.6824; neighbours 1 As at 1.69 Å, 3 Ag at 2.32–2.50 Å
'''

Give each line further up that contains "formation".

Volume 114.0 Å³ per formula unit, formation energy -0.826 eV/atom
Volume 66.8 Å³ per formula unit, formation energy -1.088 eV/atom
Volume 114.0 Å³ per formula unit, formation energy -0.827 eV/atom